Current Events 3: Obama on the Stewart's Daily Show

Don T. Lukbak's Avatar
Who dat say Barky Obama is bad juju for escorts! I'm money-whipping sweet, hot chicks as hard and fast as I can 'cause when that damn reaper comes for my ass I do not want to leave a nickel behind for the cocksucker-obama to confiscate. I'd rather set fire to it than let that rat bastard seize it; renting girlfriends is sort of like burning it but a lot more fun.
boardman's Avatar
Bush (Senior), Clinton, Bush (Dubya), and now Obama, have worked toward the implementation of Agenda 21. What is Agenda 21 ? Check this video:

The country is in DEEP trouble, and it's being attacked by members of both political parties. If we don't wake up to the bullsh*t from both sides of the aisle, there will be no,

LS Originally Posted by LittleSpike
Hopefully some of the newly elected reps and senators will have watched "Mr Smith goes to Washington".

I heard Rush talking about how the establishment is already preparing to assign some of their staffers to help the new guys learn how things "work" in Washington. That's just what we need, John Boehner, Eric Cantor and Sheila Jackson-Lee showing the newbies around. I hope these "Tea Party" candidates are as smart as we thinck they are and tell the establishment to fuck off.
Unless there is a change in how things are done we will be back to the same ole bull shit in less than year, Political favors and payoffs, personal agendas and selling your vote to the highest bidder.
oilfieldscum's Avatar
It doesn't really matter who gets in there. They are all so crooked you could screw them into the ground.
I agree but watch out for the fireworks with this statement because apparently to conservatives he is the devil.....Dont bother arguing with me fellas I wont be rebutting because you guys like to hit below the belt at the mention of our wonderful President! Originally Posted by caramelqtee mila
If I am labled conservative for standing up to people taking more and more of my money because they think I have enough and want to give it people who will vote for them well......... ok.

The reason of the backlash is the amount of money and total disregard for the constitution with Obama and the Congress. They have had control for two years before Obama and they have tripled the crap.

You have to know he and the Dem congress are wrong. The plan does not work, it will only deteriorate a republic over the long hall. This country became great due to the antithesis of his vision.

How can you say conservatives hit below the belt for pointing out the flaws in his agenda? You drank the Kool-Aid and anyone who has ever been had, well.... it is really difficult to admit it. But, I'm praying you see the simple fact that the plan, the agenda is FUCKING WRONG!!!!!!!!
LexusLover's Avatar
... John Boehner, Eric Cantor and Sheila Jackson-Lee .... Originally Posted by boardman actually put her in the same sentence with "Boehner" and "Cantor"?

She is an embarrassment to herself, but she is too stupid to know it.
caramelqtee mila's Avatar
If I am labled conservative for standing up to people taking more and more of my money because they think I have enough and want to give it people who will vote for them well......... ok.

The reason of the backlash is the amount of money and total disregard for the constitution with Obama and the Congress. They have had control for two years before Obama and they have tripled the crap.

You have to know he and the Dem congress are wrong. The plan does not work, it will only deteriorate a republic over the long hall. This country became great due to the antithesis of his vision.

How can you say conservatives hit below the belt for pointing out the flaws in his agenda? You drank the Kool-Aid and anyone who has ever been had, well.... it is really difficult to admit it. But, I'm praying you see the simple fact that the plan, the agenda is FUCKING WRONG!!!!!!!! Originally Posted by Big Juan
I dont engage but I gotta say the way you guys try to force feed your AGENDA is ridiculous! And that "drank tha koolaid" Bullshit is highly offensive and just sounds ignorant. I dont know but government hasnt been on the up and up for quite some time its just a little offputting that the introduction of Obama brings you to ridiculous name calling and sometimes personal attacks. He is our president and while I never agreed with Dubyas politics I still respected him as such. Are you really sure there is no other motivation for your anger for Obama besides mere politics,Im just sayin...... Go ahead and start the mud slinging but Ive said my piece and im more than done,its so ridiculous
no actually... it hasn't .
pussy will always sell, especially good pussy. The same guys who had the money to hobby then still have the money to hobby now. Originally Posted by luxury daphne

Babygirl, now you should know better than to kick the hornets nest.. but one thing you do know is "good pussy" is the great equilizer, the one thing all men can agree on, the bipartisan stimulus that always puts me to work, something smart women know and men cannot deny, and in the end all brothers know when you are lying there counting it down, it's the pussy that you're remembering, savoring and re-living.. not Nixon, LBJ, Bush, or Obama...
I dont engage but I gotta say the way you guys try to force feed your AGENDA is ridiculous! And that "drank tha koolaid" Bullshit is highly offensive and just sounds ignorant. I dont know but government hasnt been on the up and up for quite some time its just a little offputting that the introduction of Obama brings you to ridiculous name calling and sometimes personal attacks. He is our president and while I never agreed with Dubyas politics I still respected him as such. Are you really sure there is no other motivation for your anger for Obama besides mere politics,Im just sayin...... Go ahead and start the mud slinging but Ive said my piece and im more than done,its so ridiculous Originally Posted by caramelqtee mila
Thank you for having the courage to dialogue. You are not understanding, so please re-read my comments. My respect for the office and this country are clear and present. My point is the Congress has no right to tell me I have made enough money and they have a right to take it and use it for their own choosing. This is a direct quote from the President. Surely, you have to look beyond your infatuation with him and analyize the facts.

What follows is calculated results that someone left in the article.
Relaxed crystal structures (calculated, ±0.7 kcal/mol per atom)

TiBrO
Space group P-1 (No. 2), 24 atoms in the conventional cell
Cell: a = 4.025 Å, b = 10.282 Å, c = 12.109 Å, α = 99.66 °, β = 95.86 °, γ = 95.32 °
Ti ×2 at 0.0270 0.8072 0.6814; neighbours 1 O at 2.01 Å, 3 Br at 2.57–2.73 Å, 3 Ti at 2.60–2.86 Å
Ti ×2 at 0.4502 0.8523 0.5403; neighbours 4 O at 2.05–2.20 Å, 2 Ti at 2.60–2.86 Å, 2 Br at 2.63–2.70 Å
Ti ×2 at 0.9594 0.9204 0.3660; neighbours 4 O at 2.02–2.22 Å, 2 Br at 2.63–2.66 Å, 2 Ti at 2.69–2.80 Å
Ti ×2 at 0.4534 0.9860 0.2311; neighbours 1 O at 2.02 Å, 3 Br at 2.56–2.66 Å, 3 Ti at 2.69–2.83 Å
Br ×2 at 0.5074 0.3625 0.3705; neighbours 3 Ti at 2.59–2.73 Å
Br ×2 at 0.8913 0.8282 0.1478; neighbours 3 Ti at 2.63–2.66 Å
Br ×2 at 0.0906 0.6722 0.3720; neighbours 2 Ti at 2.66–2.70 Å
Br ×2 at 0.6717 0.1556 0.1161; neighbours 2 Ti at 2.56–2.57 Å
O ×2 at 0.5238 0.0565 0.6112; neighbours 5 Ti at 2.02–2.20 Å
O ×2 at 0.1619 0.4472 0.1035; neighbours 1 O at 1.20 Å
O ×2 at 0.0405 0.1085 0.4566; neighbours 5 Ti at 2.01–2.22 Å
O ×2 at 0.6024 0.4680 0.8808; neighbours 1 O at 1.20 Å
Volume 61.0 Å³ per formula unit, formation energy -99 kcal/mol

Na2MgCu4Nb2S8
Space group P1 (No. 1), 17 atoms in the conventional cell
Cell: a = 5.873 Å, b = 7.102 Å, c = 7.995 Å, α = 76.21 °, β = 81.25 °, γ = 85.03 °
Na ×1 at 0.2398 0.6718 0.4269; neighbours 6 S at 2.79–3.13 Å
Na ×1 at 0.7976 0.3280 0.6029; neighbours 6 S at 2.68–3.39 Å
Mg ×1 at 0.2243 0.0803 0.9204; neighbours 5 S at 2.46–2.65 Å
Nb ×1 at 0.7406 0.3096 0.1887; neighbours 4 S at 2.30–2.35 Å, 1 Cu at 2.74 Å
Nb ×1 at 0.7709 0.6323 0.8846; neighbours 6 S at 2.39–2.72 Å
Cu ×1 at 0.7274 0.9988 0.9913; neighbours 4 S at 2.30–2.66 Å
Cu ×1 at 0.6848 0.9775 0.4463; neighbours 3 S at 2.17–2.31 Å, 1 Nb at 2.74 Å
Cu ×1 at 0.2297 0.3008 0.2041; neighbours 4 S at 2.33–2.45 Å
Cu ×1 at 0.2782 0.7069 0.8133; neighbours 4 S at 2.30–2.50 Å
S ×1 at 0.9587 0.5646 0.1860; neighbours 2 Nb at 2.30–2.72 Å, 1 Cu at 2.34 Å, 2 Na at 2.98–3.39 Å
S ×1 at 0.0861 0.4272 0.7939; neighbours 1 Nb at 2.39 Å, 1 Cu at 2.41 Å, 1 Mg at 2.54 Å, 2 Na at 2.68–3.08 Å
S ×1 at 0.5376 0.3078 0.9584; neighbours 2 Nb at 2.34–2.68 Å, 2 Cu at 2.35–2.45 Å, 1 Mg at 2.65 Å, 1 Na at 2.99 Å
S ×1 at 0.4519 0.7705 0.0604; neighbours 2 Cu at 2.30–2.50 Å, 1 Nb at 2.45 Å, 1 Mg at 2.58 Å, 1 Na at 2.95 Å
S ×1 at 0.9831 0.9457 0.7566; neighbours 2 Cu at 2.30–2.33 Å, 1 Mg at 2.46 Å, 1 Nb at 2.56 Å, 1 Na at 2.89 Å
S ×1 at 0.9901 0.0304 0.2250; neighbours 3 Cu at 2.31–2.66 Å, 1 Nb at 2.35 Å, 1 Mg at 2.57 Å, 1 Na at 3.06 Å
S ×1 at 0.5992 0.6953 0.6118; neighbours 2 Cu at 2.17–2.30 Å, 1 Nb at 2.47 Å, 2 Na at 2.78–2.79 Å
S ×1 at 0.4539 0.2526 0.4294; neighbours 2 Cu at 2.27–2.33 Å, 1 Nb at 2.34 Å, 2 Na at 2.77–3.13 Å
Volume 319.6 Å³ per formula unit, formation energy -341 kcal/mol

KNa2GaO3
Space group Pnma (No. 62), 28 atoms in the conventional cell
Cell: a = 6.476 Å, b = 6.104 Å, c = 10.141 Å
K ×4 at 0.6591 0.2500 0.4635; neighbours 7 O at 2.71–3.22 Å
Na ×8 at 0.9892 0.9902 0.2684; neighbours 5 O at 2.29–2.72 Å
Ga ×4 at 0.8313 0.7500 0.5108; neighbours 4 O at 1.82–1.88 Å
O ×4 at 0.7201 0.7500 0.6756; neighbours 1 Ga at 1.82 Å, 4 Na at 2.29–2.53 Å, 2 K at 2.83–3.02 Å
O ×4 at 0.5000 0.0000 0.0000; neighbours 2 Ga at 1.88 Å, 2 Na at 2.35 Å, 2 K at 2.71 Å
O ×4 at 0.1690 0.7500 0.1361; neighbours 1 Ga at 1.82 Å, 4 Na at 2.30–2.72 Å, 3 K at 2.75–3.22 Å
Volume 100.2 Å³ per formula unit, formation energy -311 kcal/mol

Ca2CO3F2

I can read through your comments, wherein you are close to saying I am racist. I am not and that is ok for you to think so. That is the only defense people seem to use these days when you call them on their bullshit. Looks and charisma will get you big places, but not long term. You are assuming I am white and racist. That should tell everyone how effective the bullshit (or Kool-Aid) is.

You are no doubt an intelligent and sweet lady, but that doesn't mean your assumption of Obama or me is correct. I am purely economic based driven and enjoy my freedoms.

DLT said he was blowin money on whores before they come to get it and he is correct. I am doing the same. In the last 6 months I have purchased new luxury vehicles and a vacation home in another country. I am pessimistic that my cash flow is jumping to the negative very soon and I will miss out. I'm stock piling the top shelf items in case I can't reach them later. If we don't look beyond how nice looking or believable sounding our politicians are, this is going to get real rough. They are banking on the majority not believing this, because we are so very comfortable in this country. Deep down we can't imagine people like him lying right to our faces.

Now, in no way am I bragging, because most reading this will never meet me, but I have always worked hard and do so now, because I enjoy the benefits of the accomplishment. I will shut my businesses down and move to another country if you expect me to fund a flawed social agenda that is based on greed and fraud. You need to understand the majority of business owners whose income is 200K and above see it the way I do.

Do we become enraged at times, damn right. It is no different than bait and switch and upselling which the majority of providers on this site hate. Why are you upset with me when I want to keep my own money? I respect the office of President so much, I will never respect anyone in it who does not follow the Constitution.

Relaxed crystal structures (computed, from a machine-learned potential, ±3 kJ/mol per atom)

Na2Ti2F7
Space group Cc (No. 9), 176 atoms in the conventional cell
Cell: a = 12.851 Å, b = 7.433 Å, c = 24.827 Å, β = 99.89 °
Na ×4; neighbours 8 F at 2.40–2.82 Å
Na ×4; neighbours 7 F at 2.18–2.76 Å
Na ×4; neighbours 7 F at 2.40–2.91 Å
Na ×4; neighbours 8 F at 2.37–2.87 Å
Na ×4; neighbours 7 F at 2.31–2.59 Å
Na ×4; neighbours 7 F at 2.25–2.75 Å
Na ×4; neighbours 7 F at 2.18–2.78 Å
Na ×4; neighbours 8 F at 2.19–2.64 Å
Ti ×4; neighbours 6 F at 1.95–1.99 Å
Ti ×4; neighbours 6 F at 1.95–2.00 Å
Ti ×4; neighbours 6 F at 1.95–2.00 Å
Ti ×4; neighbours 6 F at 1.96–2.00 Å
Ti ×4; neighbours 6 F at 2.04–2.15 Å
Ti ×4; neighbours 6 F at 2.05–2.14 Å
Ti ×4; neighbours 6 F at 2.06–2.11 Å
Ti ×4; neighbours 6 F at 2.04–2.14 Å
F ×4; neighbours 2 Ti at 1.95–2.12 Å, 1 Na at 2.43 Å
F ×4; neighbours 2 Ti at 1.99–2.08 Å, 2 Na at 2.54–2.76 Å
F ×4; neighbours 2 Ti at 1.95–2.15 Å, 2 Na at 2.59–2.75 Å
F ×4; neighbours 2 Ti at 2.00–2.06 Å, 2 Na at 2.75–2.87 Å
F ×4; neighbours 2 Ti at 1.99–2.06 Å, 2 Na at 2.68–2.78 Å
F ×4; neighbours 2 Ti at 1.96–2.14 Å, 2 Na at 2.50–2.58 Å
F ×4; neighbours 2 Ti at 1.99–2.07 Å, 2 Na at 2.41–2.91 Å
F ×4; neighbours 2 Ti at 1.96–2.14 Å, 2 Na at 2.40–2.56 Å
F ×4; neighbours 2 Ti at 1.97–2.11 Å, 2 Na at 2.51–2.73 Å
F ×4; neighbours 2 Ti at 1.99–2.08 Å, 2 Na at 2.54–2.72 Å
F ×4; neighbours 2 Ti at 1.96–2.10 Å, 2 Na at 2.47–2.67 Å
F ×4; neighbours 2 Ti at 1.99–2.07 Å, 1 Na at 2.42 Å
F ×4; neighbours 2 Ti at 1.99–2.08 Å, 2 Na at 2.40–2.82 Å
F ×4; neighbours 2 Ti at 1.96–2.14 Å, 2 Na at 2.40–2.64 Å
F ×4; neighbours 2 Ti at 2.00–2.08 Å, 2 Na at 2.45–2.65 Å
F ×4; neighbours 2 Ti at 1.96–2.14 Å, 2 Na at 2.45–2.62 Å
F ×4; neighbours 2 Ti at 2.04–2.06 Å, 1 Na at 2.45 Å
F ×4; neighbours 2 Ti at 2.05 Å, 1 Na at 2.45 Å
F ×4; neighbours 2 Ti at 2.07 Å, 2 Na at 2.43–2.71 Å
F ×4; neighbours 2 Ti at 2.04 Å, 1 Na at 2.58 Å
F ×4; neighbours 1 Ti at 1.98 Å, 3 Na at 2.21–2.49 Å
F ×4; neighbours 1 Ti at 1.99 Å, 3 Na at 2.23–2.45 Å
F ×4; neighbours 1 Ti at 1.95 Å, 3 Na at 2.19–2.48 Å
F ×4; neighbours 1 Ti at 1.98 Å, 3 Na at 2.18–2.43 Å
F ×4; neighbours 1 Ti at 1.95 Å, 3 Na at 2.31–2.76 Å
F ×4; neighbours 1 Ti at 2.00 Å, 3 Na at 2.25–2.48 Å
F ×4; neighbours 1 Ti at 1.96 Å, 3 Na at 2.22–2.62 Å
F ×4; neighbours 1 Ti at 1.99 Å, 3 Na at 2.18–2.55 Å
Volume 146.0 Å³ per formula unit, formation energy -3462 kJ/mol

---

NaTiF4
Space group P2_1/c (No. 14), 24 atoms in the conventional cell
Cell: a = 8.084 Å, b = 5.299 Å, c = 7.590 Å, β = 101.49 °
Na ×4; neighbours 6 F at 2.23–2.58 Å
Ti ×4; neighbours 6 F at 1.86–2.04 Å
F ×4; neighbours 1 Ti at 1.86 Å, 2 Na at 2.23–2.46 Å
F ×4; neighbours 1 Ti at 1.96 Å, 3 Na at 2.23–2.58 Å
F ×4; neighbours 2 Ti at 2.00–2.02 Å, 1 Na at 2.39 Å
F ×4; neighbours 2 Ti at 1.94–2.04 Å
Volume 79.7 Å³ per formula unit, formation energy -1990 kJ/mol

* * *

Relaxed crystal structures (computed, ±0.05 eV/atom)

SmLuHg2
Space group Fm-3m (No. 225), 16 atoms in the conventional cell
Cell: a = 7.328 Å
Sm ×4 at 0.5000 0.5000 0.0000; neighbours 8 Hg at 3.17 Å, 6 Lu at 3.66 Å
Lu ×4 at 0.5000 0.5000 0.5000; neighbours 8 Hg at 3.17 Å, 6 Sm at 3.66 Å
Hg ×8 at 0.2500 0.7500 0.7500; neighbours 4 Sm at 3.17 Å, 4 Lu at 3.17 Å
Volume 98.4 Å³ per formula unit, formation energy -0.622 eV/atom

Zr2TcIr
Space group P4/mmm (No. 123), 4 atoms in the conventional cell
Cell: a = 4.582 Å, c = 3.315 Å
-- end --

Whew!!!!! Can I get a witness?!?!?!?!

P.S. You may never know my ethnicity or skin color...... but how do you know my SO isn't AA.

Over and out from Casa de Caribe. hang in there my dear, it's going to be alright!!!
caramelqtee mila's Avatar
I just asked a question I didnt accuse you or anyone else here of being racist and please stop with the all the discussion of how he is not following the Constitution,God knows historically that very document was written by slaveholders so we know he is definitely not the first if THAT is in fact what he is doing. The thing is I DONT agree with all of Obamas decisions either,my issue is how much it seems to anger you guys. When George Bush was in office he lied,manipulated,and a score of other missteps and mishaps but the attacks were never nearly as personal if at all. I love this country and for the most part what it was founded on but please stop acting like he is the first President we have ever had to be well.......a politician. Now i am officially not reading this anymore. The thing is Im not upset merely stating my opinion because I want to and can. I am the lady that doesnt engage in political discussion outside of close friends and family,as like with religion people get to heated. I dont need to know your ethnicity or that of your spouse because that doesnt always exclude a person from what you assumed I was implying. Now Im getting back to my mindset of having passionate,mind numbing,political devoid SEX,something I never have any conflicts in Thats what we are all really here for Yes? We are wasting our horizontal Mambo energy for this.....xoxoxo
Don T. Lukbak's Avatar
When George Bush was in office he lied,manipulated,and a score of other missteps and mishaps but the attacks were never nearly as personal if at all. I love this country and for the most part what it was founded on but please stop acting like he is the first President we have ever had to be well.......a politician. Originally Posted by caramelqtee mila
The reason for my personal animosity toward Obama, Mila, is his hatred of the American nation, the polis, and while I can only speak for myself I'm confident that it is the basis for nearly all Obama loathing. We've had flawed, even dreadful Presidents aplenty, but none of them ever led the Leviathan that is the federal State in conflict against its own polis the way Obama has.

For two years Obama has been leading the United States' war effort against its own people. That makes him our most dangerous enemy; although his impeachment, conviction, and judicial execution would be ideal in my view, regime change through fair elections will suffice.

I feel sad for some of my Black American pals; they understandably have a huge emotional investment in the man, as the First, but all they got with him is a Pig in a Poke, the prick. Soul by soul they have slowly begun to admit that fact to themselves, eventually to trusted friends, with great sorrow and disappointment. I share their sorrow.
LexusLover's Avatar
When George Bush was in office he lied,manipulated,and a score of other missteps and mishaps but the attacks were never nearly as personal if at all. Originally Posted by caramelqtee mila
Now .... that ..... is funny!

BigLouie's Avatar
When George Bush was in office he lied,manipulated,and a score of other missteps and mishaps Originally Posted by caramelqtee mila
I heard Rush talking about how the establishment is already preparing to assign some of their staffers to help the new guys learn how things "work" in Washington. That's just what we need, John Boehner, Eric Cantor and Sheila Jackson-Lee showing the newbies around. I hope these "Tea Party" candidates are as smart as we thinck they are and tell the establishment to fuck off.
Unless there is a change in how things are done we will be back to the same ole bull shit in less than year, Political favors and payoffs, personal agendas and selling your vote to the highest bidder.[/quote]

>> driving back home from the Barrnet(?) oil shale area, Cleburne TX listening to Laura Ingram, she says that the repub leadership is pretty nervous about the impending arrivals of the tea partiers. The concern is that they will not be respective and "know" their place in the political hirachy of congress. They are going to try to sway them, with training & coaching them, basically telling them that they can cause trouble or get with the repubs and work to get the dems out in 2012. The dems will have huge numbers up for election in 2012.
Please increase the meds!!!!
Fucking unbelieveable. You know what?.... I am a dumbass. Why in God's name did I think reason could exist in this conversation. Just like f__in' cattle.
The reason for my personal animosity toward Obama, Mila, is his hatred of the American nation, the polis, and while I can only speak for myself I'm confident that it is the basis for nearly all Obama loathing. We've had flawed, even dreadful Presidents aplenty, but none of them ever led the Leviathan that is the federal State in conflict against its own polis the way Obama has.

For two years Obama has been leading the United States' war effort against its own people. That makes him our most dangerous enemy; although his impeachment, conviction, and judicial execution would be ideal in my view, regime change through fair elections will suffice.

I feel sad for some of my Black American pals; they understandably have a huge emotional investment in the man, as the First, but all they got with him is a Pig in a Poke, the prick. Soul by soul they have slowly begun to admit that fact to themselves, eventually to trusted friends, with great sorrow and disappointment. I share their sorrow. Originally Posted by Don T. Lukbak

Bravo Don T.,
Your eloquence in the midst of stupidity is commendable. Shine on my Brother.